**Request**
How many lines further down contain "Imma"?

**Material**
'''
# Relaxed crystal structure (calculated, ±5 kJ/mol per atom)

CaAg
Space group Cmcm (No. 63), 8 atoms in the conventional cell
Cell: a = 4.061 Å, b = 11.329 Å, c = 4.618 Å
Ca ×4 at 0.5000 0.6422 0.2500; neighbours 7 Ag at 3.17–3.21 Å, 8 Ca at 3.93–4.06 Å
Ag ×4 at 0.5000 0.9256 0.2500; neighbours 2 Ag at 2.86 Å, 7 Ca at 3.17–3.21 Å
Volume 53.1 Å³ per formula unit, formation energy -48 kJ/mol

* * *

# Relaxed crystal structures

CaAg2
Space group Imma (No. 74), 12 atoms in the conventional cell
Cell: a = 4.679 Å, b = 7.217 Å, c = 8.099 Å
Ca ×4 at 0.5000 0.2500 0.0450
Ag ×8 at 0.5000 0.9495 0.3372
Volume 68.4 Å³ per formula unit, formation energy -63 kJ/mol

CaCeAg2
Space group Fm-3m (No. 225), 16 atoms in the conventional cell
Cell: a = 7.420 Å
Ca ×4 at 0.5000 0.0000 0.0000
Ce ×4 at 0.0000 0.5000 0.5000
Ag ×8 at 0.7500 0.7500 0.7500
Volume 102.1 Å³ per formula unit, formation energy -87 kJ/mol
Same arrangement of atoms: LuCdHg2, SrCeHg2, Be2PtCu, CaMgCd2

AgCaF5
Space group P-1 (No. 2), 14 atoms in the conventional cell
Cell: a = 5.587 Å, b = 5.827 Å, c = 7.890 Å, α = 107.37 °, β = 95.67 °, γ = 110.28 °
Ca ×2 at 0.4658 0.7347 0.2674
Ag ×1 at 0.0000 0.0000 0.0000
Ag ×1 at 0.0000 0.5000 0.5000
F ×2 at 0.8862 0.6059 0.7372
F ×2 at 0.2466 0.3815 0.6198
F ×2 at 0.7860 0.1220 0.8813
F ×2 at 0.3069 0.2511 0.9675
F ×2 at 0.3074 0.8451 0.5428
Volume 112.0 Å³ per formula unit, formation energy -1537 kJ/mol

AgCaF5
Space group P-1 (No. 2), 28 atoms in the conventional cell
Cell: a = 5.342 Å, b = 7.957 Å, c = 10.523 Å, α = 94.50 °, β = 92.36 °, γ = 107.55 °
Ca ×2 at 0.7317 0.2688 0.0116
Ca ×2 at 0.7934 0.2681 0.5116
Ag ×2 at 0.2685 0.3882 0.7564
Ag ×2 at 0.2288 0.1134 0.2523
F ×2 at 0.0058 0.4412 0.8809
F ×2 at 0.4996 0.0736 0.3615
F ×2 at 0.1351 0.5077 0.6119
F ×2 at 0.3494 0.0131 0.1035
F ×2 at 0.1258 0.2179 0.4002
F ×2 at 0.3739 0.2552 0.8924
F ×2 at 0.9526 0.1529 0.1516
F ×2 at 0.5430 0.3517 0.6425
F ×2 at 0.9975 0.1683 0.6668
F ×2 at 0.5030 0.3757 0.1571
Volume 106.0 Å³ per formula unit, formation energy -1537 kJ/mol

AgCa3Hf3F20
Space group P6_3/m (No. 176), 54 atoms in the conventional cell
Cell: a = 10.558 Å, c = 8.395 Å
Ca ×6 at 0.1641 0.4331 0.2500
Hf ×6 at 0.7225 0.1378 0.2500
Ag ×2 at 0.0000 0.0000 0.2500
F ×12 at 0.7190 0.1448 0.4858
F ×6 at 0.9426 0.2253 0.2500
F ×6 at 0.2000 0.2327 0.2500
F ×2 at 0.3333 0.6667 0.2500
F ×6 at 0.5511 0.1849 0.2500
F ×6 at 0.4134 0.4719 0.2500
F ×2 at 0.0000 0.0000 0.5000
Volume 405.2 Å³ per formula unit, formation energy -9875 kJ/mol
Same arrangement of atoms: AgHg3Zr3F20, AgHg3Hf3F20

Ca2AgGa
Space group Amm2 (No. 38), 8 atoms in the conventional cell
Cell: a = 4.627 Å, b = 4.009 Å, c = 11.358 Å
Ca ×2 at 0.0000 0.0000 0.9776
Ca ×2 at 0.5000 0.5000 0.7699
Ga ×2 at 0.0000 0.0000 0.6921
Ag ×2 at 0.5000 0.5000 0.0604
Volume 105.3 Å³ per formula unit, formation energy -123 kJ/mol
'''

**Reply**
1